How many lines further on contain "Cell"?

~~~
## Crystal structures (calculated, ±0.05 eV per atom)

CsTi6O12
Space group P1 (No. 1), 38 atoms in the conventional cell
Cell: a = 8.487 Å, b = 8.488 Å, c = 8.489 Å, α = 117.06 °, β = 105.75 °, γ = 105.83 °
Cs ×1 at 0.9998 0.7093 0.7105; neighbours 12 O at 2.92–3.46 Å
Cs ×1 at 0.9968 0.2939 0.2930; neighbours 12 O at 2.92–3.46 Å
Ti ×1 at 0.5097 0.6680 0.8490; neighbours 6 O at 1.93–2.02 Å
Ti ×1 at 0.8160 0.8130 0.3254; neighbours 6 O at 1.92–2.01 Å, 1 Ti at 2.88 Å
Ti ×1 at 0.8125 0.4873 0.9972; neighbours 6 O at 1.95–2.07 Å, 1 Ti at 2.88 Å
Ti ×1 at 0.1839 0.5120 0.0038; neighbours 6 O at 1.94–1.98 Å
Ti ×1 at 0.4916 0.6682 0.4893; neighbours 6 O at 1.93–1.99 Å
Ti ×1 at 0.4855 0.3303 0.1537; neighbours 6 O at 1.90–2.01 Å
Ti ×1 at 0.5137 0.3221 0.5099; neighbours 6 O at 1.90–2.06 Å, 1 Ti at 2.87 Å
Ti ×1 at 0.5141 0.9973 0.1884; neighbours 6 O at 1.92–2.06 Å, 1 Ti at 2.87 Å
Ti ×1 at 0.8234 0.1545 0.6701; neighbours 6 O at 1.90–2.00 Å
Ti ×1 at 0.1851 0.1831 0.6682; neighbours 6 O at 1.93–2.00 Å
Ti ×1 at 0.1795 0.8433 0.3360; neighbours 6 O at 1.93–1.98 Å
Ti ×1 at 0.4910 0.0025 0.8208; neighbours 6 O at 1.93–1.98 Å
O ×1 at 0.7018 0.6746 0.0407; neighbours 3 Ti at 1.92–2.00 Å
O ×1 at 0.9530 0.3198 0.9536; neighbours 3 Ti at 1.90–2.07 Å, 1 Cs at 2.92 Å
O ×1 at 0.9534 0.6616 0.3023; neighbours 3 Ti at 1.94–2.05 Å, 2 Cs at 3.20 Å
O ×1 at 0.3646 0.6972 0.9908; neighbours 3 Ti at 1.93–2.03 Å, 1 Cs at 3.41 Å
O ×1 at 0.6283 0.6299 0.3351; neighbours 3 Ti at 1.95–2.01 Å, 1 Cs at 3.46 Å
O ×1 at 0.6266 0.2927 0.9981; neighbours 3 Ti at 1.95–1.99 Å, 1 Cs at 3.44 Å
O ×1 at 0.0535 0.6756 0.0479; neighbours 3 Ti at 1.93–2.01 Å, 1 Cs at 2.93 Å
O ×1 at 0.2954 0.6647 0.2939; neighbours 3 Ti at 1.95–1.99 Å, 1 Cs at 3.46 Å
O ×1 at 0.2976 0.3357 0.9602; neighbours 3 Ti at 1.95–1.98 Å
O ×1 at 0.6281 0.6240 0.6733; neighbours 3 Ti at 1.93–2.03 Å, 1 Cs at 2.93 Å
O ×1 at 0.6384 0.3012 0.3453; neighbours 3 Ti at 1.95–2.04 Å, 2 Cs at 3.20 Å
O ×1 at 0.6316 0.9549 0.9994; neighbours 3 Ti at 1.93–2.06 Å, 1 Cs at 2.92 Å
O ×1 at 0.3666 0.3761 0.3210; neighbours 3 Ti at 1.92–2.06 Å, 1 Cs at 2.94 Å
O ×1 at 0.3691 0.0462 0.9929; neighbours 3 Ti at 1.90–2.06 Å, 1 Cs at 2.92 Å
O ×1 at 0.3622 0.7092 0.6531; neighbours 3 Ti at 1.96–2.02 Å, 2 Cs at 3.24 Å
O ×1 at 0.7062 0.3307 0.6973; neighbours 3 Ti at 1.90–2.02 Å, 1 Cs at 3.42 Å
O ×1 at 0.7085 0.0013 0.3728; neighbours 3 Ti at 1.92–2.00 Å, 1 Cs at 3.42 Å
O ×1 at 0.9497 0.9945 0.6252; neighbours 3 Ti at 1.92–2.01 Å, 1 Cs at 2.92 Å
O ×1 at 0.3700 0.3710 0.6645; neighbours 3 Ti at 1.93–2.01 Å, 1 Cs at 3.46 Å
O ×1 at 0.3671 0.0398 0.3387; neighbours 3 Ti at 1.90–2.00 Å
O ×1 at 0.6247 0.9608 0.6629; neighbours 3 Ti at 1.96–1.97 Å
O ×1 at 0.0537 0.3442 0.7079; neighbours 3 Ti at 1.96–2.00 Å, 2 Cs at 3.23–3.25 Å
O ×1 at 0.0530 0.0080 0.3770; neighbours 3 Ti at 1.95–2.01 Å, 1 Cs at 2.94 Å
O ×1 at 0.2941 0.0013 0.6308; neighbours 3 Ti at 1.96–1.98 Å, 1 Cs at 3.45 Å
Volume 232.4 Å³ per formula unit, formation energy -60.82 eV per formula unit

Li2MnVP2O8F2
Space group P-1 (No. 2), 16 atoms in the conventional cell
Cell: a = 5.004 Å, b = 5.520 Å, c = 7.327 Å, α = 109.76 °, β = 104.76 °, γ = 99.53 °
Li ×2 at 0.0251 0.6578 0.3005; neighbours 1 F at 1.88 Å, 3 O at 1.91–2.04 Å
Mn ×1 at 0.5000 0.5000 0.5000; neighbours 4 O at 2.10–2.15 Å, 2 F at 2.14 Å
V ×1 at 0.0000 0.0000 0.0000; neighbours 4 O at 1.80–2.01 Å, 2 F at 1.91 Å
P ×2 at 0.5752 0.9081 0.2547; neighbours 4 O at 1.51–1.58 Å
~~~

2